Repeat everything below word for word.

'''
## CrOF polymorphs (computed, ±7 meV/atom)

A) Pmmn, 32.5 Å³ per formula unit, relative energy 0 meV/atom
   Cr: 2 F at 1.93 Å, 4 O at 1.97 Å
   O: 4 Cr at 1.97 Å
   F: 2 Cr at 1.93 Å
B) P2_1/c, 30.8 Å³ per formula unit, relative energy 29 meV/atom
   Cr: 3 O at 1.88 Å, 3 F at 2.04–2.06 Å
   O: 3 Cr at 1.88 Å
   F: 3 Cr at 2.04–2.06 Å
C) Pnma, 33.3 Å³ per formula unit, relative energy 91 meV/atom
   Cr: 3 O at 1.90 Å, 3 F at 2.03–2.05 Å
   O: 3 Cr at 1.90 Å
   F: 3 Cr at 2.03–2.05 Å


## CrP2O6 polymorphs (±1.4 kcal/mol)

a) Cc, 116.2 Å³ per formula unit, energy above the lowest 8.4 kcal/mol; a = 7.600 Å, b = 8.380 Å, c = 14.733 Å, β = 97.9 °
   Cr: 5 O at 1.96–2.38 Å
   P: 4 O at 1.47–1.61 Å
   O: 1 to 2 P at 1.47–1.61 Å, 0 to 2 Cr at 1.96–2.38 Å

b) Pbca, 109.8 Å³ per formula unit, energy above the lowest 2.2 kcal/mol; a = 7.122 Å, b = 9.180 Å, c = 13.431 Å
   Cr: 5 O at 2.02–2.47 Å
   P: 4 O at 1.48–1.59 Å
   O: 1 to 2 P at 1.48–1.59 Å, 0 to 2 Cr at 2.02–2.47 Å

c) P-1, 106.5 Å³ per formula unit, energy above the lowest 3.0 kcal/mol; a = 4.935 Å, b = 6.460 Å, c = 7.085 Å, α = 84.1 °, β = 76.5 °, γ = 76.0 °
   Cr: 6 O at 2.01–2.49 Å
   P: 4 O at 1.47–1.61 Å
   O: 1 to 2 P at 1.47–1.61 Å, 0 to 2 Cr at 2.01–2.49 Å

d) C2/c, 112.0 Å³ per formula unit, energy above the lowest 0.0 kcal/mol; a = 12.692 Å, b = 8.225 Å, c = 9.857 Å, β = 119.4 °
   Cr: 6 O at 2.00–2.51 Å
   P: 4 O at 1.47–1.59 Å
   O: 1 to 2 P at 1.47–1.59 Å, 0 to 2 Cr at 2.00–2.51 Å

e) P2_1/c, 108.8 Å³ per formula unit, energy above the lowest 6.4 kcal/mol; a = 7.409 Å, b = 7.138 Å, c = 16.460 Å, β = 91.1 °
   Cr: 5 O at 1.99–2.41 Å
   P: 4 O at 1.47–1.61 Å
   O: 1 to 2 P at 1.47–1.61 Å, 0 to 2 Cr at 1.99–2.41 Å


## Polymorphs of LiY3WO8 (calculated, from a machine-learned potential, ±2 kcal/mol)

a) P2, 187.4 Å³ per formula unit, relative energy 0.0 kcal/mol
   Li: 4 O at 1.94–2.01 Å
   Y: 6 O at 2.16–2.39 Å
   W: 6 O at 1.89–2.00 Å
   O: 0 to 1 W at 1.89–2.00 Å, 2 to 3 Y at 2.16–2.39 Å, 0 to 1 Li at 1.94–2.01 Å

b) C222, 189.6 Å³ per formula unit, relative energy 9.3 kcal/mol
   Li: 4 O at 1.96 Å
   Y: 6 O at 2.13–2.45 Å
   W: 6 O at 1.92–1.94 Å
   O: 0 to 1 W at 1.92–1.94 Å, 2 to 3 Y at 2.13–2.45 Å, 0 to 1 Li at 1.96 Å

---

## Polymorphs of LiY4Bi4O12 (±7 meV/atom)

1) P1, 324.3 Å³ per formula unit, energy above the lowest 0 meV/atom; a = 5.888 Å, b = 6.327 Å, c = 8.734 Å, α = 91.9 °, β = 90.1 °, γ = 94.4 °
   Li: 4 O at 1.90–2.23 Å
   Y: 5 to 7 O at 2.11–3.12 Å
   Bi: 3 to 6 O at 2.08–2.91 Å
   O: 2 Y at 2.11–3.12 Å, 1 to 2 Bi at 2.08–2.91 Å, 0 to 1 Li at 1.90–2.23 Å

2) P1, 331.5 Å³ per formula unit, energy above the lowest 22 meV/atom; a = 5.496 Å, b = 5.761 Å, c = 10.483 Å, α = 88.1 °, β = 87.9 °, γ = 89.9 °
   Li: 4 O at 1.82–2.11 Å
   Y: 6 O at 2.16–2.53 Å
   Bi: 3 to 6 O at 2.11–2.83 Å
   O: 2 Y at 2.16–2.53 Å, 0 to 2 Bi at 2.11–2.83 Å, 0 to 1 Li at 1.82–2.11 Å

---

## Polymorphs of LiYPd2

A) P4/mmm, 68.6 Å³ per formula unit, relative energy 0 meV/atom; a = 4.269 Å, c = 3.765 Å
   Li (0.500, 0.500, 0.500): 8 Pd at 2.85 Å, 4 Y at 3.02 Å
   Y (0.000, 0.000, 0.500): 8 Pd at 2.85 Å, 4 Li at 3.02 Å, 6 Y at 3.77–4.27 Å
   Pd (0.000, 0.500, 0.000): 4 Li at 2.85 Å, 4 Y at 2.85 Å, 4 Pd at 3.02 Å
B) Fm-3m, 70.9 Å³ per formula unit, relative energy 13 meV/atom; a = 6.570 Å
   Li (0.000, 0.500, 0.000): 8 Pd at 2.84 Å, 6 Y at 3.29 Å
   Y (0.000, 0.000, 0.000): 8 Pd at 2.84 Å, 6 Li at 3.29 Å, 12 Y at 4.65 Å
'''

## CrOF polymorphs (computed, ±7 meV/atom)

A) Pmmn, 32.5 Å³ per formula unit, relative energy 0 meV/atom
   Cr: 2 F at 1.93 Å, 4 O at 1.97 Å
   O: 4 Cr at 1.97 Å
   F: 2 Cr at 1.93 Å
B) P2_1/c, 30.8 Å³ per formula unit, relative energy 29 meV/atom
   Cr: 3 O at 1.88 Å, 3 F at 2.04–2.06 Å
   O: 3 Cr at 1.88 Å
   F: 3 Cr at 2.04–2.06 Å
C) Pnma, 33.3 Å³ per formula unit, relative energy 91 meV/atom
   Cr: 3 O at 1.90 Å, 3 F at 2.03–2.05 Å
   O: 3 Cr at 1.90 Å
   F: 3 Cr at 2.03–2.05 Å


## CrP2O6 polymorphs (±1.4 kcal/mol)

a) Cc, 116.2 Å³ per formula unit, energy above the lowest 8.4 kcal/mol; a = 7.600 Å, b = 8.380 Å, c = 14.733 Å, β = 97.9 °
   Cr: 5 O at 1.96–2.38 Å
   P: 4 O at 1.47–1.61 Å
   O: 1 to 2 P at 1.47–1.61 Å, 0 to 2 Cr at 1.96–2.38 Å

b) Pbca, 109.8 Å³ per formula unit, energy above the lowest 2.2 kcal/mol; a = 7.122 Å, b = 9.180 Å, c = 13.431 Å
   Cr: 5 O at 2.02–2.47 Å
   P: 4 O at 1.48–1.59 Å
   O: 1 to 2 P at 1.48–1.59 Å, 0 to 2 Cr at 2.02–2.47 Å

c) P-1, 106.5 Å³ per formula unit, energy above the lowest 3.0 kcal/mol; a = 4.935 Å, b = 6.460 Å, c = 7.085 Å, α = 84.1 °, β = 76.5 °, γ = 76.0 °
   Cr: 6 O at 2.01–2.49 Å
   P: 4 O at 1.47–1.61 Å
   O: 1 to 2 P at 1.47–1.61 Å, 0 to 2 Cr at 2.01–2.49 Å

d) C2/c, 112.0 Å³ per formula unit, energy above the lowest 0.0 kcal/mol; a = 12.692 Å, b = 8.225 Å, c = 9.857 Å, β = 119.4 °
   Cr: 6 O at 2.00–2.51 Å
   P: 4 O at 1.47–1.59 Å
   O: 1 to 2 P at 1.47–1.59 Å, 0 to 2 Cr at 2.00–2.51 Å

e) P2_1/c, 108.8 Å³ per formula unit, energy above the lowest 6.4 kcal/mol; a = 7.409 Å, b = 7.138 Å, c = 16.460 Å, β = 91.1 °
   Cr: 5 O at 1.99–2.41 Å
   P: 4 O at 1.47–1.61 Å
   O: 1 to 2 P at 1.47–1.61 Å, 0 to 2 Cr at 1.99–2.41 Å


## Polymorphs of LiY3WO8 (calculated, from a machine-learned potential, ±2 kcal/mol)

a) P2, 187.4 Å³ per formula unit, relative energy 0.0 kcal/mol
   Li: 4 O at 1.94–2.01 Å
   Y: 6 O at 2.16–2.39 Å
   W: 6 O at 1.89–2.00 Å
   O: 0 to 1 W at 1.89–2.00 Å, 2 to 3 Y at 2.16–2.39 Å, 0 to 1 Li at 1.94–2.01 Å

b) C222, 189.6 Å³ per formula unit, relative energy 9.3 kcal/mol
   Li: 4 O at 1.96 Å
   Y: 6 O at 2.13–2.45 Å
   W: 6 O at 1.92–1.94 Å
   O: 0 to 1 W at 1.92–1.94 Å, 2 to 3 Y at 2.13–2.45 Å, 0 to 1 Li at 1.96 Å

---

## Polymorphs of LiY4Bi4O12 (±7 meV/atom)

1) P1, 324.3 Å³ per formula unit, energy above the lowest 0 meV/atom; a = 5.888 Å, b = 6.327 Å, c = 8.734 Å, α = 91.9 °, β = 90.1 °, γ = 94.4 °
   Li: 4 O at 1.90–2.23 Å
   Y: 5 to 7 O at 2.11–3.12 Å
   Bi: 3 to 6 O at 2.08–2.91 Å
   O: 2 Y at 2.11–3.12 Å, 1 to 2 Bi at 2.08–2.91 Å, 0 to 1 Li at 1.90–2.23 Å

2) P1, 331.5 Å³ per formula unit, energy above the lowest 22 meV/atom; a = 5.496 Å, b = 5.761 Å, c = 10.483 Å, α = 88.1 °, β = 87.9 °, γ = 89.9 °
   Li: 4 O at 1.82–2.11 Å
   Y: 6 O at 2.16–2.53 Å
   Bi: 3 to 6 O at 2.11–2.83 Å
   O: 2 Y at 2.16–2.53 Å, 0 to 2 Bi at 2.11–2.83 Å, 0 to 1 Li at 1.82–2.11 Å

---

## Polymorphs of LiYPd2

A) P4/mmm, 68.6 Å³ per formula unit, relative energy 0 meV/atom; a = 4.269 Å, c = 3.765 Å
   Li (0.500, 0.500, 0.500): 8 Pd at 2.85 Å, 4 Y at 3.02 Å
   Y (0.000, 0.000, 0.500): 8 Pd at 2.85 Å, 4 Li at 3.02 Å, 6 Y at 3.77–4.27 Å
   Pd (0.000, 0.500, 0.000): 4 Li at 2.85 Å, 4 Y at 2.85 Å, 4 Pd at 3.02 Å
B) Fm-3m, 70.9 Å³ per formula unit, relative energy 13 meV/atom; a = 6.570 Å
   Li (0.000, 0.500, 0.000): 8 Pd at 2.84 Å, 6 Y at 3.29 Å
   Y (0.000, 0.000, 0.000): 8 Pd at 2.84 Å, 6 Li at 3.29 Å, 12 Y at 4.65 Å